Georgian lawmakers remark on EU elections
Georgian lawmakers remark on EU elections

Georgian lawmakers from the ruling team and the opposition parties on Monday remarked on the EU elections.

The following are the comments in quotes:

Next comes simulation data. The page continues afterwards.
## Crystal structures (computed, from a machine-learned potential, ±0.7 kcal/mol per atom)

### Li3VSiO5
Space group P-1 (No. 2), 20 atoms in the conventional cell
Cell: a = 4.980 Å, b = 5.703 Å, c = 6.146 Å, α = 75.58 °, β = 76.24 °, γ = 74.65 °
Li ×2 at 0.5172 0.2388 0.9903; neighbours 6 O at 1.93–2.41 Å
Li ×2 at 0.3069 0.4585 0.3975; neighbours 6 O at 1.96–2.35 Å
Li ×2 at 0.3229 0.9503 0.3907; neighbours 6 O at 1.98–2.16 Å
V ×2 at 0.9020 0.3412 0.2191; neighbours 6 O at 1.94–2.05 Å
Si ×2 at 0.8953 0.8485 0.2120; neighbours 6 O at 1.74–1.89 Å
O ×2 at 0.6474 0.1179 0.2828; neighbours 1 Si at 1.77 Å, 1 V at 1.94 Å, 4 Li at 1.96–2.35 Å
O ×2 at 0.6416 0.6682 0.2849; neighbours 1 Si at 1.74 Å, 4 Li at 1.93–2.19 Å, 1 V at 2.04 Å
O ×2 at 0.1622 0.0419 0.0925; neighbours 2 Si at 1.85–1.89 Å, 3 Li at 2.01–2.23 Å, 1 V at 2.05 Å
O ×2 at 0.0002 0.7569 0.4767; neighbours 1 Si at 1.74 Å, 1 V at 1.95 Å, 4 Li at 2.04–2.16 Å
O ×2 at 0.1552 0.5820 0.1079; neighbours 1 Si at 1.86 Å, 3 Li at 1.99–2.41 Å, 2 V at 2.00–2.02 Å
Volume 80.1 Å³ per formula unit, formation energy -609 kcal/mol

---

### LiVSiO4
Space group Imma (No. 74), 28 atoms in the conventional cell
Cell: a = 5.418 Å, b = 5.775 Å, c = 8.280 Å
Li ×4 at 0.5000 0.7500 0.1201; neighbours 4 O at 1.91–2.02 Å
V ×4 at 0.5000 0.5000 0.5000; neighbours 6 O at 1.97–2.05 Å
Si ×4 at 0.2500 0.7500 0.7500; neighbours 6 O at 1.78–1.81 Å
O ×8 at 0.2595 0.7500 0.5355; neighbours 1 Si at 1.78 Å, 1 Li at 1.91 Å, 2 V at 1.97 Å
O ×8 at 0.5000 0.5419 0.7461; neighbours 2 Si at 1.81 Å, 1 Li at 2.02 Å, 1 V at 2.05 Å
Volume 64.8 Å³ per formula unit, formation energy -446 kcal/mol

The Chairman of the Georgian Parliament, Shalva Papuashvili, says “The EU elections highlighted the importance of aligning shared European priorities with national ones, rather than vice versa.”

“The trend is skewed towards more conservative parties. There is a certain fatigue to these neoliberal approaches that are often foisted on their population. One important trend among them is that young people in Europe are increasingly supporting conservative, traditional approaches,” Shalva Papuashvili stated.

The Chairman of the European Integration Committee, Maka Botchorishvili, claims that per election upshots “there are many issues to mull over in the political elite of EU Member states; It is frequently stated that the political elite’s viewpoints do not align with those of the people.”

“There will most likely be no major changes in our region, but the elections in the so-called large nations, France and Germany, will have an influence. Liberals lost the most votes. The success of the right-wing and ultra-right in numerous nations shows that the liberal side seems significantly weaker,” said Maka Botchorishvili.

The Member of the parliamentary majority, Irakli Kadagishvili says the European Parliament elections showed that “the so-called radical liberalism is losing its positions and its place is slowly being taken by right-wing political forces.”

“Europe sees more and more that its future should be decided more in Europe, that pseudo-liberalism reached ultimately a dead end and war is not Europe’s priority. The war weakens Europe to its core and empowers global players whose goals do not fundamentally align with Europe’s,” Irakli Kadagishvili stated.

The First Vice-Speaker of the Parliament of Georgia, Gia Volski believes the European Parliament configuration “has not altered considerably.”

“Several countries, particularly France and Germany, have opted for conservative approaches and visions. The pseudo-liberal side is indeed facing significant challenges in several nations,” remarked Gia Volski.

The Member of the parliamentary majority, Davit Matikashvili, believes previous EU processes “were unsatisfactory” to the people. “This is an important and thought-provoking reality for everyone.”

“Actually, the population did not trust the political system, the political actors who managed the processes in the European Parliament and the European Union policy until now,” said Davit Matikashvili.

The Member of the parliamentary majority Irakli Zarkua says “This EU election answered to the pointless, groundless, unarguable sanctions.”

“So, does it turn out that protecting national interests, maintaining order, and reducing foreign influence, which the EU population majority endorsed, undermines democracy? Let them sanction EU nationals too. These elections show us that we are on the right track,” said Irakli Zarkua.

The Chairman of the opposition Strategy Agmashenebeli party, Giorgi Vashadze, says “The policy of EU enlargement, supporting democracy, supporting Georgians, and ending the Georgian Dream won in the European Parliament.”

“None of the anti-democratic, fascist, and authoritarian forces will ever be supported by the forces that won in the European Union,” Giorgi Vashadze asserted.

The member of the Reforms Group parliamentary political group, Teona Akubardia, states that “the key EU values ​​do not change.”

“These results do not change the EU policy regarding the support of the principle of sovereignty and values, which are the main determining factor,” Teona Akubardia noted.

The United National Movement (UNM) opposition party member, Zurab Chiaberashvili, believes the EU elections demonstrated that “the main political parties remain influential, which is significant for Georgia.”

“As soon as the Georgian people replace Ivanishvili’s violent, Russian regime, the EU elections show that the way is open for the Georgian people to become an EU member very quickly as a result of reforms,” Zurab Chiaberashvili added.